== Data ==
Relaxed crystal structures (calculated, machine-learned potential, ±0.05 eV per atom)

Cs2HgBiI6
Space group Fm-3m (No. 225), 40 atoms in the conventional cell
Cell: a = 12.099 Å
Cs ×8 at 0.2500 0.7500 0.7500; neighbours 12 I at 4.28 Å
Hg ×4 at 0.0000 0.0000 0.0000; neighbours 6 I at 3.00 Å
Bi ×4 at 0.0000 0.5000 0.0000; neighbours 6 I at 3.05 Å
I ×24 at 0.2524 0.5000 0.0000; neighbours 1 Hg at 3.00 Å, 1 Bi at 3.05 Å, 4 Cs at 4.28 Å
Volume 442.7 Å³ per formula unit, formation energy -9.13 eV per formula unit

Cs3Bi2I9
Space group C2/c (No. 15), 56 atoms in the conventional cell
Cell: a = 8.260 Å, b = 14.355 Å, c = 21.182 Å, β = 93.75 °
Cs ×4 at 0.5000 0.4878 0.2500; neighbours 12 I at 3.92–4.77 Å
Cs ×8 at 0.5078 0.1696 0.5758; neighbours 12 I at 3.88–4.77 Å
Bi ×8 at 0.5157 0.1617 0.1555; neighbours 6 I at 2.92–3.25 Å
I ×8 at 0.7714 0.4232 0.5676; neighbours 1 Bi at 2.92 Å, 4 Cs at 3.88–4.77 Å
I ×8 at 0.7654 0.2461 0.2657; neighbours 2 Bi at 3.18–3.25 Å, 4 Cs at 3.93–4.77 Å
I ×8 at 0.9733 0.1639 0.9170; neighbours 1 Bi at 2.94 Å, 4 Cs at 3.99–4.28 Å
I ×8 at 0.7895 0.0811 0.0910; neighbours 1 Bi at 2.95 Å, 4 Cs at 3.92–4.36 Å
I ×4 at 0.0000 0.4858 0.2500; neighbours 2 Bi at 3.23 Å, 4 Cs at 4.13–4.32 Å
Volume 626.6 Å³ per formula unit, formation energy -14.60 eV per formula unit

Cs2TlBiI6
Space group Fm-3m (No. 225), 40 atoms in the conventional cell
Cell: a = 12.434 Å
Cs ×8 at 0.2500 0.2500 0.2500; neighbours 12 I at 4.40 Å
Tl ×4 at 0.0000 0.0000 0.0000; neighbours 6 I at 3.18 Å
Bi ×4 at 0.5000 0.0000 0.0000; neighbours 6 I at 3.03 Å
I ×24 at 0.2439 0.0000 0.5000; neighbours 1 Bi at 3.03 Å, 1 Tl at 3.18 Å, 4 Cs at 4.40 Å
Volume 480.6 Å³ per formula unit, formation energy -9.88 eV per formula unit

Cs7In4Bi6
Space group P-1 (No. 2), 68 atoms in the conventional cell
Cell: a = 10.085 Å, b = 10.126 Å, c = 27.454 Å, α = 94.43 °, β = 91.46 °, γ = 90.30 °
Cs ×2 at 0.5158 0.4745 0.0743; neighbours 4 In at 3.71–4.49 Å, 6 Bi at 3.80–4.18 Å, 7 Cs at 4.16–5.78 Å
Cs ×2 at 0.6277 0.1917 0.1786; neighbours 6 Bi at 3.78–4.19 Å, 7 Cs at 3.91–5.72 Å, 3 In at 4.32–4.79 Å
Cs ×2 at 0.9625 0.3380 0.0896; neighbours 6 Bi at 3.79–4.46 Å, 3 In at 4.00–4.69 Å, 8 Cs at 4.07–5.78 Å
Cs ×2 at 0.3085 0.1473 0.4192; neighbours 6 Bi at 3.92–4.80 Å, 4 In at 4.01–4.68 Å, 8 Cs at 4.03–6.07 Å
Cs ×2 at 0.8188 0.5719 0.3296; neighbours 6 Bi at 3.73–4.15 Å, 7 Cs at 4.12–5.72 Å, 4 In at 4.42–4.66 Å
Cs ×2 at 0.7490 0.9045 0.2557; neighbours 2 In at 3.72–4.13 Å, 6 Bi at 3.73–4.05 Å, 8 Cs at 3.91–5.87 Å
Cs ×2 at 0.9778 0.2501 0.2515; neighbours 6 Bi at 3.72–4.51 Å, 10 Cs at 4.03–5.80 Å, 1 In at 4.80 Å
Cs ×2 at 0.0997 0.7439 0.5839; neighbours 4 In at 3.78–4.18 Å, 6 Bi at 3.80–4.12 Å, 7 Cs at 4.09–6.07 Å
Cs ×2 at 0.8789 0.3051 0.7683; neighbours 7 Bi at 3.77–4.71 Å, 4 In at 3.80–4.54 Å, 7 Cs at 3.96–5.80 Å
Cs ×2 at 0.7149 0.9018 0.9127; neighbours 4 In at 3.79–4.23 Å, 6 Bi at 3.80–4.08 Å, 6 Cs at 4.07–5.65 Å
Cs ×2 at 0.6543 0.9329 0.4149; neighbours 6 Bi at 3.89–4.15 Å, 3 In at 4.04–4.78 Å, 9 Cs at 4.09–5.78 Å
Cs ×2 at 0.8317 0.3073 0.9287; neighbours 6 Bi at 3.93–4.85 Å, 4 In at 3.98–4.78 Å, 6 Cs at 4.16–5.35 Å
Cs ×2 at 0.5184 0.4880 0.4265; neighbours 4 In at 3.79–4.74 Å, 6 Bi at 3.81–4.39 Å, 7 Cs at 4.03–5.78 Å
Cs ×2 at 0.6820 0.9672 0.7396; neighbours 6 Bi at 3.85–4.73 Å, 8 Cs at 3.96–5.87 Å, 2 In at 3.99–4.41 Å
In ×2 at 0.7754 0.7546 0.1284; neighbours 4 Bi at 2.91–3.06 Å, 1 In at 3.48 Å, 6 Cs at 3.72–4.79 Å

== Task ==
Starting at the line with "2.92–3.25", write out the rest of the lines above.

== Answer ==
Bi ×8 at 0.5157 0.1617 0.1555; neighbours 6 I at 2.92–3.25 Å
I ×8 at 0.7714 0.4232 0.5676; neighbours 1 Bi at 2.92 Å, 4 Cs at 3.88–4.77 Å
I ×8 at 0.7654 0.2461 0.2657; neighbours 2 Bi at 3.18–3.25 Å, 4 Cs at 3.93–4.77 Å
I ×8 at 0.9733 0.1639 0.9170; neighbours 1 Bi at 2.94 Å, 4 Cs at 3.99–4.28 Å
I ×8 at 0.7895 0.0811 0.0910; neighbours 1 Bi at 2.95 Å, 4 Cs at 3.92–4.36 Å
I ×4 at 0.0000 0.4858 0.2500; neighbours 2 Bi at 3.23 Å, 4 Cs at 4.13–4.32 Å
Volume 626.6 Å³ per formula unit, formation energy -14.60 eV per formula unit

Cs2TlBiI6
Space group Fm-3m (No. 225), 40 atoms in the conventional cell
Cell: a = 12.434 Å
Cs ×8 at 0.2500 0.2500 0.2500; neighbours 12 I at 4.40 Å
Tl ×4 at 0.0000 0.0000 0.0000; neighbours 6 I at 3.18 Å
Bi ×4 at 0.5000 0.0000 0.0000; neighbours 6 I at 3.03 Å
I ×24 at 0.2439 0.0000 0.5000; neighbours 1 Bi at 3.03 Å, 1 Tl at 3.18 Å, 4 Cs at 4.40 Å
Volume 480.6 Å³ per formula unit, formation energy -9.88 eV per formula unit

Cs7In4Bi6
Space group P-1 (No. 2), 68 atoms in the conventional cell
Cell: a = 10.085 Å, b = 10.126 Å, c = 27.454 Å, α = 94.43 °, β = 91.46 °, γ = 90.30 °
Cs ×2 at 0.5158 0.4745 0.0743; neighbours 4 In at 3.71–4.49 Å, 6 Bi at 3.80–4.18 Å, 7 Cs at 4.16–5.78 Å
Cs ×2 at 0.6277 0.1917 0.1786; neighbours 6 Bi at 3.78–4.19 Å, 7 Cs at 3.91–5.72 Å, 3 In at 4.32–4.79 Å
Cs ×2 at 0.9625 0.3380 0.0896; neighbours 6 Bi at 3.79–4.46 Å, 3 In at 4.00–4.69 Å, 8 Cs at 4.07–5.78 Å
Cs ×2 at 0.3085 0.1473 0.4192; neighbours 6 Bi at 3.92–4.80 Å, 4 In at 4.01–4.68 Å, 8 Cs at 4.03–6.07 Å
Cs ×2 at 0.8188 0.5719 0.3296; neighbours 6 Bi at 3.73–4.15 Å, 7 Cs at 4.12–5.72 Å, 4 In at 4.42–4.66 Å
Cs ×2 at 0.7490 0.9045 0.2557; neighbours 2 In at 3.72–4.13 Å, 6 Bi at 3.73–4.05 Å, 8 Cs at 3.91–5.87 Å
Cs ×2 at 0.9778 0.2501 0.2515; neighbours 6 Bi at 3.72–4.51 Å, 10 Cs at 4.03–5.80 Å, 1 In at 4.80 Å
Cs ×2 at 0.0997 0.7439 0.5839; neighbours 4 In at 3.78–4.18 Å, 6 Bi at 3.80–4.12 Å, 7 Cs at 4.09–6.07 Å
Cs ×2 at 0.8789 0.3051 0.7683; neighbours 7 Bi at 3.77–4.71 Å, 4 In at 3.80–4.54 Å, 7 Cs at 3.96–5.80 Å
Cs ×2 at 0.7149 0.9018 0.9127; neighbours 4 In at 3.79–4.23 Å, 6 Bi at 3.80–4.08 Å, 6 Cs at 4.07–5.65 Å
Cs ×2 at 0.6543 0.9329 0.4149; neighbours 6 Bi at 3.89–4.15 Å, 3 In at 4.04–4.78 Å, 9 Cs at 4.09–5.78 Å
Cs ×2 at 0.8317 0.3073 0.9287; neighbours 6 Bi at 3.93–4.85 Å, 4 In at 3.98–4.78 Å, 6 Cs at 4.16–5.35 Å
Cs ×2 at 0.5184 0.4880 0.4265; neighbours 4 In at 3.79–4.74 Å, 6 Bi at 3.81–4.39 Å, 7 Cs at 4.03–5.78 Å
Cs ×2 at 0.6820 0.9672 0.7396; neighbours 6 Bi at 3.85–4.73 Å, 8 Cs at 3.96–5.87 Å, 2 In at 3.99–4.41 Å
In ×2 at 0.7754 0.7546 0.1284; neighbours 4 Bi at 2.91–3.06 Å, 1 In at 3.48 Å, 6 Cs at 3.72–4.79 Å